== Data ==
/*
# Conformers (computed, gas phase, atoms numbered as in the SMILES, hydrogens last, ±0.004 eV)

## O=CC/C=C\c1cccc(C2CC2)c1

conformer: shape | energy above the lowest (eV)
1: O1-C2-C3-C4 119°; C2-C3-C4-C5 -102°; C4-C5-C6-C7 -144°; C9-C10-C11-C12 -141° | 0.000
2: O1-C2-C3-C4 -13°; C2-C3-C4-C5 103°; C4-C5-C6-C7 134°; C9-C10-C11-C12 144° | 0.035
3: O1-C2-C3-C4 -9°; C2-C3-C4-C5 104°; C4-C5-C6-C7 134°; C9-C10-C11-C12 34° | 0.050
4: O1-C2-C3-C4 -116°; C2-C3-C4-C5 -122°; C4-C5-C6-C7 134°; C9-C10-C11-C12 36° | 0.076
5: O1-C2-C3-C4 154°; C2-C3-C4-C5 -42°; C4-C5-C6-C7 144°; C9-C10-C11-C12 -60° | 0.083

## C=C/C=C(/Br)C(=O)C(=C)C

1: C1-C2-C3-C4 178°; C3-C4-C6-O7 62°; C4-C6-C8-C9 16° | 0.000
2: C1-C2-C3-C4 -179°; C3-C4-C6-O7 -54°; C4-C6-C8-C9 152° | 0.081
3: C1-C2-C3-C4 -40°; C3-C4-C6-O7 99°; C4-C6-C8-C9 -4° | 0.119
4: C1-C2-C3-C4 -40°; C3-C4-C6-O7 -73°; C4-C6-C8-C9 -8° | 0.153
5: C1-C2-C3-C4 36°; C3-C4-C6-O7 -108°; C4-C6-C8-C9 -172° | 0.208

## C=C/C=C(\Br)C(=O)C(=C)C

1: C1-C2-C3-C4 179°; C3-C4-C6-O7 -39°; C4-C6-C8-C9 -27° | 0.000
2: C1-C2-C3-C4 -179°; C3-C4-C6-O7 33°; C4-C6-C8-C9 -135° | 0.066
3: C1-C2-C3-C4 17°; C3-C4-C6-O7 145°; C4-C6-C8-C9 -35° | 0.163
4: C1-C2-C3-C4 34°; C3-C4-C6-O7 47°; C4-C6-C8-C9 25° | 0.183
5: C1-C2-C3-C4 -29°; C3-C4-C6-O7 43°; C4-C6-C8-C9 24° | 0.189

## O=C(O)c1cccc(NCc2ccccc2)c1

1: O1-C2-O3-H18 0°; O1-C2-C4-C5 -179°; C7-C8-N9-C10 -19°; C8-N9-C10-C11 80°; N9-C10-C11-C12 27° | 0.000
2: O1-C2-O3-H18 0°; O1-C2-C4-C5 180°; C7-C8-N9-C10 -163°; C8-N9-C10-C11 173°; N9-C10-C11-C12 -107° | 0.009
3: O1-C2-O3-H18 0°; O1-C2-C4-C5 0°; C7-C8-N9-C10 165°; C8-N9-C10-C11 80°; N9-C10-C11-C12 -150° | 0.011
4: O1-C2-O3-H18 0°; O1-C2-C4-C5 179°; C7-C8-N9-C10 -19°; C8-N9-C10-C11 -173°; N9-C10-C11-C12 106° | 0.018
5: O1-C2-O3-H18 0°; O1-C2-C4-C5 0°; C7-C8-N9-C10 -164°; C8-N9-C10-C11 173°; N9-C10-C11-C12 73° | 0.020

## CO[C@H]1CCC=C[C@H]1C(F)(F)F

1: C1-O2-C3-C4 79°; C7-C8-C9-F10 51° | 0.000
2: C1-O2-C3-C4 160°; C7-C8-C9-F10 -166° | 0.023
3: C1-O2-C3-C4 76°; C7-C8-C9-F10 -166° | 0.065
4: C1-O2-C3-C4 -32°; C7-C8-C9-F10 -51° | 0.171
5: C1-O2-C3-C4 -52°; C7-C8-C9-F10 178° | 0.197

## CO[C@H]1CCC=C[C@@H]1C(F)(F)F

1: C1-O2-C3-C4 155°; C7-C8-C9-F10 -67° | 0.000
2: C1-O2-C3-C4 87°; C7-C8-C9-F10 57° | 0.017
3: C1-O2-C3-C4 -58°; C7-C8-C9-F10 51° | 0.105
4: C1-O2-C3-C4 161°; C7-C8-C9-F10 176° | 0.125
5: C1-O2-C3-C4 -67°; C7-C8-C9-F10 -69° | 0.187
*/

== Task ==
How many lines before this contain "the"?

== Answer ==
2

Business, Technology, & Marketing Department Teacher: Mrs. Cindy Jackson Accounting, Multimedia, Computers Welcome to Room 13
Procedures Welcome to Mrs. Jackson’s class. R-E-S-P-E-C-T is OUR #1 rule. Positive attitude is the key to success. Let’s keep it all times.
Why Have Classroom Procedures? Keep us organized Prevent us from being confused Allow us to know what is coming next
Arrival to Class Be in your assigned seat when the bell sounds. As soon as you arrive in class, work on your bell ringer and objective question. Sheet provided to you. Class begins promptly each day.
NO EATING, DRINKING, OR CANDY IS PERMITTED IN CLASS This includes bottled water Breakfast break and lunchroom items are not allowed in the classroom. Failure to adhere to this will result in an office referral.
ASSIGNMENTS Essential to your academic success to complete all assignments. All graded work must be kept neatly in your folder/binder. DO NOT THROW ANYTHING AWAY! Every assignment must be turned in with your name, date, and assignment name. Place assignment in the appropriate basket in the front of the room. Check off your name under appropriate category on class roster.
ASSIGNMENTS Assignments are only made up according to excused absentee or school trip and will be due within the same number of school days missed. Example: You miss 2 days excused for sickness, then you have 2 days to make up work. Unexcused absence = no makeup work. Assignments to be graded should be placed in the appropriate class basket in the front baskets.
BE PREPARED Bring your materials and a pen or pencil to class every day. Pencils/pens will NOT be loaned out by the teacher. Pencils for sale $.25 or a $.50 for mechanical. Accounting students MUST use a pencil.
MANNERS Raise your hand if you have a question. Do not speak unless given permission by the teacher. Respect the teacher, as well as everyone around you. If a visitor enters the room or if I receive a phone call from a parent or from the office, you should remain on task and quiet.
HALL PASSES You are required Ask Permission to leave room. (Request may be denied) Sign out on the Hall Pass sheet on front file cabinet Wear Hall Pass around your neck the ENTIRE time you are out of classroom. You will not be allowed to leave the room without the required Hall Pass. Make all restroom visits and phone calls between classes.
CHEATING Zero tolerance. WHEN caught, an automatic zero! You will be written up and a call home to your parents/guardians. This includes copying, pasting, printing someone else’s work, allowing someone else to “borrow” your work, etc.
CELL PHONES Cell Phones should be put up and never taken out for any reason during class. If I see or hear a cell phone, I will take it and turn it in to the office. NO Exceptions!!!! RULE
END OF CLASS You must remain seated until I dismiss class- not the BELL! When leaving, make sure your desk and work area is straightened up. Place all trash in the trash can. Log off computers, push your chair under desk. *8 th period, shut down computers and turn off monitors.
ABSENCES RULE The best way to learn is to be here! It is your responsibility to find out what you missed. Ask a classmate or ask me before or after class. Tardies – Tardies disrupt teaching and learning! I will not tolerate! Tardies will be written up and reported to the office! Objective questions and bell ringers are turned in every other Friday for a grade. If absent, it is your responsibility to,mark the reason for your absence on your worksheet.
ATTENDANCE POLICY Students have up to the same number of days missed to make up assignments and/or tests due to an excused absence. Work may be made up before or after school and must be scheduled with the course instructor. You MAY NOT make up tests during class time.
SEMESTER TEST POLICY ALL students will now be required to take semester or end of course exams.
GRADING Assignments will not be accepted when turned in after the due date. (Excused absences are the exception) ONE low daily/homework grade will be dropped at the end of the nine weeks. Zero’s kill your grade.
GRADING Homework and activities will count 5-50 points each. Tests and projects will count points each. Cheating will result in a grade of 0 with a discipline form submitted to the office.
MATERIALS NEEDED Organization is important to be successful in college and in the business world. It will also help you to succeed in this class. Folder with prongs or 1 to 1 ½ inch binder to keep graded assignments and information packets (for your use, not mine) Ink pen or pencil (Accounting must use pencil.) Flash Drive is recommended.
CLASSROOM PROCEDURES Books when used for class are not to be removed from this room unless permission has been given by the teacher. Do not operate computers unless you have received instruction from the teacher. NO GAMES, NO GAMES, NO GAMES!!!! Do not move anything not belonging to you. This includes items belong to the teacher, as well as items belonging to students.
QUIZ QUIZ over Rules & Procedures tomorrow.